## Relaxed crystal structures (calculated, machine-learned potential, ±0.03 eV per atom)

MgMoW2Se4S2
Space group Cm (No. 8), 20 atoms in the conventional cell
Cell: a = 5.601 Å, b = 3.234 Å, c = 21.678 Å, β = 90.01 °
Mg ×2; neighbours 1 S at 2.74 Å, 1 Se at 2.90 Å
Mo ×2; neighbours 6 Se at 2.51 Å
W ×2; neighbours 6 S at 2.42 Å
W ×2; neighbours 6 Se at 2.52 Å
Se ×2; neighbours 3 Mo at 2.51 Å
Se ×2; neighbours 3 W at 2.52 Å
Se ×2; neighbours 3 W at 2.52 Å, 1 Mg at 2.90 Å
Se ×2; neighbours 3 Mo at 2.51 Å
S ×2; neighbours 3 W at 2.42 Å, 1 Mg at 2.74 Å
S ×2; neighbours 3 W at 2.42 Å
Volume 196.3 Å³ per formula unit, formation energy -6.60 eV per formula unit

MgMoW3Se6S2
Space group R3m (No. 160), 39 atoms in the conventional cell
Cell: a = 3.241 Å, c = 84.807 Å
Mg ×3; neighbours 2 Se at 2.89 Å
Mo ×3; neighbours 6 Se at 2.51 Å
W ×3; neighbours 6 Se at 2.52 Å
W ×3; neighbours 6 S at 2.42 Å
W ×3; neighbours 6 Se at 2.52 Å
Se ×3; neighbours 3 Mo at 2.51 Å
Se ×3; neighbours 3 W at 2.52 Å, 1 Mg at 2.89 Å
Se ×3; neighbours 3 W at 2.52 Å, 1 Mg at 2.89 Å
Se ×3; neighbours 3 W at 2.52 Å
Se ×3; neighbours 3 Mo at 2.51 Å
Se ×3; neighbours 3 W at 2.52 Å
S ×3; neighbours 3 W at 2.42 Å
S ×3; neighbours 3 W at 2.42 Å
Volume 257.2 Å³ per formula unit, formation energy -8.45 eV per formula unit


## Relaxed crystal structures (calculated, ±0.05 eV/atom)

WO3
Space group Pmn2_1 (No. 31), 8 atoms in the conventional cell
Cell: a = 5.339 Å, b = 3.885 Å, c = 5.356 Å
W ×2 at 0.5000 0.0621 0.2757; neighbours 6 O at 1.76–2.14 Å
O ×2 at 0.5000 0.5118 0.2436; neighbours 2 W at 1.76–2.14 Å
O ×4 at 0.2531 0.9933 0.9906; neighbours 2 W at 1.79–2.03 Å
Volume 55.5 Å³ per formula unit, formation energy −2.196 eV/atom

---

Sc5Pb3
Space group P6_3/mcm (No. 193), 16 atoms in the conventional cell
Cell: a = 8.425 Å, c = 6.107 Å
Sc ×4 at 0.3333 0.6667 0.0000; neighbours 6 Pb at 3.01 Å, 8 Sc at 3.05–3.64 Å
Sc ×6 at 0.2347 0.0000 0.2500; neighbours 5 Pb at 2.89–3.33 Å, 10 Sc at 3.42–3.64 Å
Pb ×6 at 0.6063 0.0000 0.2500; neighbours 9 Sc at 2.89–3.33 Å, 2 Pb at 3.54 Å
Volume 187.7 Å³ per formula unit, formation energy −0.618 eV/atom

---

NaHgCl3
Space group Pnma (No. 62), 20 atoms in the conventional cell
Cell: a = 8.286 Å, b = 4.060 Å, c = 15.415 Å
Na ×4 at 0.6292 0.7500 0.5991; neighbours 6 Cl at 2.71–2.85 Å
Hg ×4 at 0.6587 0.7500 0.9067; neighbours 4 Cl at 2.32–2.79 Å
Cl ×4 at 0.9543 0.2500 0.2694; neighbours 1 Hg at 2.32 Å, 1 Na at 2.71 Å
Cl ×4 at 0.6114 0.7500 0.4142; neighbours 2 Hg at 2.79 Å, 3 Na at 2.85 Å
Cl ×4 at 0.1495 0.7500 0.4380; neighbours 1 Hg at 2.39 Å, 2 Na at 2.79 Å
Volume 129.6 Å³ per formula unit, formation energy −1.283 eV/atom

Count the lines further up that hold "P6_3".

1